Request:
Copy the lines further down exactly.

Material:
'''
Crystal structures (computed, machine-learned potential, ±1.2 kcal/mol per atom)

Cr9FeB6
Space group I4/m (No. 87), 32 atoms in the conventional cell
Cell: a = 5.407 Å, c = 10.102 Å
Cr ×16 at 0.6718 0.1715 0.3529; neighbours 5 B at 2.17–2.27 Å, 10 Cr at 2.40–2.97 Å, 1 Fe at 2.49 Å
Cr ×2 at 0.0000 0.0000 0.5000; neighbours 6 B at 2.18–2.49 Å, 8 Cr at 2.49 Å
Fe ×2 at 0.5000 0.5000 0.5000; neighbours 6 B at 2.15–2.56 Å, 8 Cr at 2.49 Å
B ×8 at 0.8797 0.3847 0.5000; neighbours 1 B at 1.80 Å, 1 Fe at 2.15 Å, 7 Cr at 2.17–2.19 Å
B ×4 at 0.0000 0.0000 0.2534; neighbours 9 Cr at 2.24–2.49 Å, 1 Fe at 2.56 Å
Volume 147.7 Å³ per formula unit, formation energy -129 kcal/mol

Nd4Cr3Fe25B2
Space group Cmm2 (No. 35), 136 atoms in the conventional cell
Cell: a = 12.353 Å, b = 12.371 Å, c = 12.155 Å
Nd ×4 at 0.0000 0.2682 0.4999; neighbours 14 Fe at 3.03–3.25 Å, 2 Cr at 3.22 Å, 2 B at 3.26 Å, 2 Nd at 3.76 Å
Nd ×4 at 0.7691 0.0000 0.9991; neighbours 13 Fe at 3.04–3.26 Å, 3 Cr at 3.07–3.20 Å, 2 B at 3.25 Å, 2 Nd at 3.76 Å
Nd ×4 at 0.1423 0.0000 0.5021; neighbours 1 B at 2.87 Å, 15 Fe at 3.05–3.37 Å, 1 Cr at 3.14 Å, 3 Nd at 3.51–3.76 Å
Nd ×4 at 0.0000 0.6423 0.9999; neighbours 1 B at 2.86 Å, 16 Fe at 3.05–3.36 Å, 3 Nd at 3.52–3.76 Å
Cr ×4 at 0.1816 0.0000 0.2469; neighbours 11 Fe at 2.63–2.77 Å, 1 Cr at 2.74 Å, 2 Nd at 3.07–3.14 Å
Cr ×2 at 0.0000 0.0000 0.1177; neighbours 2 B at 2.11 Å, 6 Fe at 2.48–2.51 Å, 3 Cr at 2.74–2.90 Å, 2 Nd at 3.20 Å
Cr ×2 at 0.5000 0.0000 0.6205; neighbours 2 B at 2.14 Å, 8 Fe at 2.47–2.72 Å, 1 Cr at 2.92 Å, 2 Nd at 3.22 Å
Cr ×2 at 0.0000 0.0000 0.8794; neighbours 2 B at 2.15 Å, 8 Fe at 2.47–2.71 Å, 1 Cr at 2.90 Å, 2 Nd at 3.20 Å
Cr ×2 at 0.5000 0.0000 0.3799; neighbours 2 B at 2.13 Å, 8 Fe at 2.47–2.71 Å, 1 Cr at 2.92 Å, 2 Nd at 3.22 Å
Fe ×4 at 0.0000 0.0997 0.2950; neighbours 6 Fe at 2.37–2.76 Å, 3 Cr at 2.48–2.63 Å, 3 Nd at 3.25–3.31 Å
Fe ×4 at 0.5994 0.0000 0.7968; neighbours 8 Fe at 2.36–2.75 Å, 1 Cr at 2.47 Å, 3 Nd at 3.23–3.27 Å
Fe ×4 at 0.0000 0.9006 0.7034; neighbours 8 Fe at 2.36–2.76 Å, 1 Cr at 2.47 Å, 3 Nd at 3.24–3.25 Å
Fe ×4 at 0.4015 0.0000 0.2034; neighbours 7 Fe at 2.37–2.62 Å, 2 Cr at 2.47–2.77 Å, 3 Nd at 3.26 Å
Fe ×8 at 0.8396 0.2001 0.3243; neighbours 9 Fe at 2.37–2.61 Å, 1 Cr at 2.66 Å, 2 Nd at 3.03–3.29 Å
Fe ×8 at 0.6988 0.8391 0.8242; neighbours 10 Fe at 2.36–2.65 Å, 2 Nd at 3.04–3.26 Å
Fe ×8 at 0.1609 0.8012 0.6757; neighbours 10 Fe at 2.36–2.65 Å, 2 Nd at 3.04–3.25 Å
Fe ×8 at 0.3015 0.1611 0.1756; neighbours 9 Fe at 2.37–2.64 Å, 1 Cr at 2.63 Å, 2 Nd at 3.06–3.26 Å
Fe ×8 at 0.3274 0.8956 0.3718; neighbours 1 B at 2.10 Å, 8 Fe at 2.45–3.12 Å, 2 Cr at 2.50–2.69 Å, 2 Nd at 3.07 Å
Fe ×8 at 0.8956 0.8274 0.8716; neighbours 1 B at 2.11 Å, 9 Fe at 2.44–3.12 Å, 1 Cr at 2.50 Å, 2 Nd at 3.06 Å
Fe ×8 at 0.6723 0.1046 0.6283; neighbours 1 B at 2.11 Å, 9 Fe at 2.44–3.12 Å, 1 Cr at 2.49 Å, 2 Nd at 3.05–3.07 Å
Fe ×8 at 0.1042 0.1735 0.1286; neighbours 1 B at 2.10 Å, 8 Fe at 2.42–3.12 Å, 2 Cr at 2.51–2.75 Å, 2 Nd at 3.05–3.09 Å
Fe ×4 at 0.2500 0.7500 0.4996; neighbours 8 Fe at 2.48–2.57 Å, 4 Nd at 3.10–3.37 Å
Fe ×4 at 0.7500 0.7500 0.0004; neighbours 8 Fe at 2.48–2.57 Å, 4 Nd at 3.10–3.36 Å
Fe ×4 at 0.0000 0.3189 0.2545; neighbours 11 Fe at 2.61–2.76 Å, 1 Cr at 2.71 Å, 2 Nd at 3.05–3.13 Å
Fe ×4 at 0.8181 0.0000 0.7541; neighbours 11 Fe at 2.62–2.75 Å, 1 Cr at 2.71 Å, 2 Nd at 3.04–3.10 Å
Fe ×4 at 0.0000 0.6817 0.7459; neighbours 11 Fe at 2.62–2.76 Å, 1 Cr at 2.72 Å, 2 Nd at 3.05–3.13 Å
'''

Reply:
Crystal structures (computed, machine-learned potential, ±1.2 kcal/mol per atom)

Cr9FeB6
Space group I4/m (No. 87), 32 atoms in the conventional cell
Cell: a = 5.407 Å, c = 10.102 Å
Cr ×16 at 0.6718 0.1715 0.3529; neighbours 5 B at 2.17–2.27 Å, 10 Cr at 2.40–2.97 Å, 1 Fe at 2.49 Å
Cr ×2 at 0.0000 0.0000 0.5000; neighbours 6 B at 2.18–2.49 Å, 8 Cr at 2.49 Å
Fe ×2 at 0.5000 0.5000 0.5000; neighbours 6 B at 2.15–2.56 Å, 8 Cr at 2.49 Å
B ×8 at 0.8797 0.3847 0.5000; neighbours 1 B at 1.80 Å, 1 Fe at 2.15 Å, 7 Cr at 2.17–2.19 Å
B ×4 at 0.0000 0.0000 0.2534; neighbours 9 Cr at 2.24–2.49 Å, 1 Fe at 2.56 Å
Volume 147.7 Å³ per formula unit, formation energy -129 kcal/mol

Nd4Cr3Fe25B2
Space group Cmm2 (No. 35), 136 atoms in the conventional cell
Cell: a = 12.353 Å, b = 12.371 Å, c = 12.155 Å
Nd ×4 at 0.0000 0.2682 0.4999; neighbours 14 Fe at 3.03–3.25 Å, 2 Cr at 3.22 Å, 2 B at 3.26 Å, 2 Nd at 3.76 Å
Nd ×4 at 0.7691 0.0000 0.9991; neighbours 13 Fe at 3.04–3.26 Å, 3 Cr at 3.07–3.20 Å, 2 B at 3.25 Å, 2 Nd at 3.76 Å
Nd ×4 at 0.1423 0.0000 0.5021; neighbours 1 B at 2.87 Å, 15 Fe at 3.05–3.37 Å, 1 Cr at 3.14 Å, 3 Nd at 3.51–3.76 Å
Nd ×4 at 0.0000 0.6423 0.9999; neighbours 1 B at 2.86 Å, 16 Fe at 3.05–3.36 Å, 3 Nd at 3.52–3.76 Å
Cr ×4 at 0.1816 0.0000 0.2469; neighbours 11 Fe at 2.63–2.77 Å, 1 Cr at 2.74 Å, 2 Nd at 3.07–3.14 Å
Cr ×2 at 0.0000 0.0000 0.1177; neighbours 2 B at 2.11 Å, 6 Fe at 2.48–2.51 Å, 3 Cr at 2.74–2.90 Å, 2 Nd at 3.20 Å
Cr ×2 at 0.5000 0.0000 0.6205; neighbours 2 B at 2.14 Å, 8 Fe at 2.47–2.72 Å, 1 Cr at 2.92 Å, 2 Nd at 3.22 Å
Cr ×2 at 0.0000 0.0000 0.8794; neighbours 2 B at 2.15 Å, 8 Fe at 2.47–2.71 Å, 1 Cr at 2.90 Å, 2 Nd at 3.20 Å
Cr ×2 at 0.5000 0.0000 0.3799; neighbours 2 B at 2.13 Å, 8 Fe at 2.47–2.71 Å, 1 Cr at 2.92 Å, 2 Nd at 3.22 Å
Fe ×4 at 0.0000 0.0997 0.2950; neighbours 6 Fe at 2.37–2.76 Å, 3 Cr at 2.48–2.63 Å, 3 Nd at 3.25–3.31 Å
Fe ×4 at 0.5994 0.0000 0.7968; neighbours 8 Fe at 2.36–2.75 Å, 1 Cr at 2.47 Å, 3 Nd at 3.23–3.27 Å
Fe ×4 at 0.0000 0.9006 0.7034; neighbours 8 Fe at 2.36–2.76 Å, 1 Cr at 2.47 Å, 3 Nd at 3.24–3.25 Å
Fe ×4 at 0.4015 0.0000 0.2034; neighbours 7 Fe at 2.37–2.62 Å, 2 Cr at 2.47–2.77 Å, 3 Nd at 3.26 Å
Fe ×8 at 0.8396 0.2001 0.3243; neighbours 9 Fe at 2.37–2.61 Å, 1 Cr at 2.66 Å, 2 Nd at 3.03–3.29 Å
Fe ×8 at 0.6988 0.8391 0.8242; neighbours 10 Fe at 2.36–2.65 Å, 2 Nd at 3.04–3.26 Å
Fe ×8 at 0.1609 0.8012 0.6757; neighbours 10 Fe at 2.36–2.65 Å, 2 Nd at 3.04–3.25 Å
Fe ×8 at 0.3015 0.1611 0.1756; neighbours 9 Fe at 2.37–2.64 Å, 1 Cr at 2.63 Å, 2 Nd at 3.06–3.26 Å
Fe ×8 at 0.3274 0.8956 0.3718; neighbours 1 B at 2.10 Å, 8 Fe at 2.45–3.12 Å, 2 Cr at 2.50–2.69 Å, 2 Nd at 3.07 Å
Fe ×8 at 0.8956 0.8274 0.8716; neighbours 1 B at 2.11 Å, 9 Fe at 2.44–3.12 Å, 1 Cr at 2.50 Å, 2 Nd at 3.06 Å
Fe ×8 at 0.6723 0.1046 0.6283; neighbours 1 B at 2.11 Å, 9 Fe at 2.44–3.12 Å, 1 Cr at 2.49 Å, 2 Nd at 3.05–3.07 Å
Fe ×8 at 0.1042 0.1735 0.1286; neighbours 1 B at 2.10 Å, 8 Fe at 2.42–3.12 Å, 2 Cr at 2.51–2.75 Å, 2 Nd at 3.05–3.09 Å
Fe ×4 at 0.2500 0.7500 0.4996; neighbours 8 Fe at 2.48–2.57 Å, 4 Nd at 3.10–3.37 Å
Fe ×4 at 0.7500 0.7500 0.0004; neighbours 8 Fe at 2.48–2.57 Å, 4 Nd at 3.10–3.36 Å
Fe ×4 at 0.0000 0.3189 0.2545; neighbours 11 Fe at 2.61–2.76 Å, 1 Cr at 2.71 Å, 2 Nd at 3.05–3.13 Å
Fe ×4 at 0.8181 0.0000 0.7541; neighbours 11 Fe at 2.62–2.75 Å, 1 Cr at 2.71 Å, 2 Nd at 3.04–3.10 Å
Fe ×4 at 0.0000 0.6817 0.7459; neighbours 11 Fe at 2.62–2.76 Å, 1 Cr at 2.72 Å, 2 Nd at 3.05–3.13 Å